Data:
<<<
Effects of one substituent (computed, isolated molecules, 298.15 K, ±0.02 eV)

Bond dissociation enthalpy:

substituent: molecule | product | bond dissociation enthalpy (eV)
vinyl: C=CCCCO | [CH2]C=C + [CH2]CO | 3.265
4-fluorophenyl: OCCCc1ccc(F)cc1 | [CH2]CO + [CH2]c1ccc(F)cc1 | 3.396
4-(trifluoromethyl)phenyl: OCCCc1ccc(C(F)(F)F)cc1 | [CH2]CO + [CH2]c1ccc(C(F)(F)F)cc1 | 3.404
4-pyridyl: OCCCc1ccncc1 | [CH2]CO + [CH2]c1ccncc1 | 3.437
dimethylamino: CN(C)CCCO | [CH2]N(C)C + [CH2]CO | 3.664
cyano: N#CCCCO | [CH2]C#N + [CH2]CO | 3.666
amino: NCCCO | [CH2]N + [CH2]CO | 3.691
nitroamino: O=[N+]([O-])NCCCO | [CH2]N[N+](=O)[O-] + [CH2]CO | 3.743
isopropyl: CC(C)CCCO | [CH2]C(C)C + [CH2]CO | 3.851
H: CCCO | [CH3] + [CH2]CO | 3.889
benzyl: OCCCCc1ccccc1 | [CH2]CO + [CH2]Cc1ccccc1 | 3.899
bromo: OCCCBr | [CH2]CO + [CH2]Br | 3.936
nitrooxy: O=[N+]([O-])OCCCO | [CH2]O[N+](=O)[O-] + [CH2]CO | 3.953
carboxymethyl: O=C(O)CCCCO | [CH2]CC(=O)O + [CH2]CO | 3.967
nitro: O=[N+]([O-])CCCO | [CH2][N+](=O)[O-] + [CH2]CO | 3.974
aminomethyl: NCCCCO | [CH2]CN + [CH2]CO | 4.014
fluoro: OCCCF | [CH2]CO + [CH2]F | 4.019
acetoxy: CC(=O)OCCCO | [CH2]OC(C)=O + [CH2]CO | 4.022
methylsulfonyloxy: CS(=O)(=O)OCCCO | [CH2]OS(C)(=O)=O + [CH2]CO | 4.074
methylsulfonyl: CS(=O)(=O)CCCO | [CH2]S(C)(=O)=O + [CH2]CO | 4.125

vinyl: C=CC(Br)CC | C=C[CH]Br + [CH2]C | 3.279
2-furyl: CCC(Br)c1ccco1 | [CH2]C + Br[CH]c1ccco1 | 3.316
4-chlorophenyl: CCC(Br)c1ccc(Cl)cc1 | [CH2]C + Clc1ccc([CH]Br)cc1 | 3.375
4-methylphenyl: CCC(Br)c1ccc(C)cc1 | [CH2]C + Cc1ccc([CH]Br)cc1 | 3.378
4-(trifluoromethyl)phenyl: CCC(Br)c1ccc(C(F)(F)F)cc1 | [CH2]C + FC(F)(F)c1ccc([CH]Br)cc1 | 3.383
ethynyl: C#CC(Br)CC | C#C[CH]Br + [CH2]C | 3.408
formyl: CCC(Br)C=O | [CH2]C + O=C[CH]Br | 3.533
carboxy: CCC(Br)C(=O)O | [CH2]C + O=C(O)[CH]Br | 3.629
methoxycarbonyl: CCC(Br)C(=O)OC | [CH2]C + COC(=O)[CH]Br | 3.645
mercapto: CCC(S)Br | [CH2]C + S[CH]Br | 3.645
amino: CCC(N)Br | [CH2]C + N[CH]Br | 3.835
cyclobutyl: CCC(Br)C1CCC1 | [CH2]C + Br[CH]C1CCC1 | 3.836
isopropyl: CCC(Br)C(C)C | [CH2]C + CC(C)[CH]Br | 3.838
hydroxy: CCC(O)Br | [CH2]C + O[CH]Br | 3.839
methyl: CCC(C)Br | [CH2]C + C[CH]Br | 3.852
ethyl: CCC(Br)CC | [CH2]C + CC[CH]Br | 3.860
methoxy: CCC(Br)OC | [CH2]C + CO[CH]Br | 3.874
carboxymethyl: CCC(Br)CC(=O)O | [CH2]C + O=C(O)C[CH]Br | 3.886
propargyl: C#CCC(Br)CC | C#CC[CH]Br + [CH2]C | 3.914
cyanomethyl: CCC(Br)CC#N | [CH2]C + N#CC[CH]Br | 3.933

Loss of carbon dioxide:

substituent: molecule | product | reaction enthalpy (eV)
fluoro: O=C(O)C(NF)C(F)F | FNCC(F)F + O=C=O | -0.478
bromo: O=C(O)C(NBr)C(F)F | FC(F)CNBr + O=C=O | -0.464
dihydroxyboryl: O=C(O)C(NB(O)O)C(F)F | OB(O)NCC(F)F + O=C=O | -0.358
dimethylamino: CN(C)NC(C(=O)O)C(F)F | CN(C)NCC(F)F + O=C=O | -0.329
cyclopropyl: O=C(O)C(NC1CC1)C(F)F | FC(F)CNC1CC1 + O=C=O | -0.314
dimethylphosphino: CP(C)NC(C(=O)O)C(F)F | CP(C)NCC(F)F + O=C=O | -0.308
H: NC(C(=O)O)C(F)F | NCC(F)F + O=C=O | -0.306
trimethylsilyl: C[Si](C)(C)NC(C(=O)O)C(F)F | C[Si](C)(C)NCC(F)F + O=C=O | -0.289
isopropyl: CC(C)NC(C(=O)O)C(F)F | CC(C)NCC(F)F + O=C=O | -0.286
>>>

Task:
Keep only the lines further up with "aminomethyl".

Answer:
aminomethyl: NCCCCO | [CH2]CN + [CH2]CO | 4.014

I've never spoken to the guy, but his maps in matchmaking are pretty bad for a guy called GodlyPerfection who runs a site called ReachingPerfection. That's all I can say about it. Also, calling a map casual is just different word for bad. I don't really see the point in most "casual" maps anyway. You can play casually on competitive maps too, but you can't play competitively on casual maps. And if you want to create a map just to be pretty it should go into the Aesthetic Maps category, not the Casual (which is pointless) one.
I think you're reaching a little on that one. There's nothing really wrong with creating a map just to screw around and have fun on, and you certainly will have more fun in that style of game with lots of power weapons and vehicles and mancannons than on a finely-honed competitive map with one neutral sniper, 12 DMRs and only mild elevation changes. I tend much more to the competitive side myself, but stupid fun is good too. However, no true "casual" map should be in a competitive playlist. Unless 343 manages to casual-ize everything... at which point Halo will become a casualty of casualization. Heh heh. (Seriously though, 343, why are there as many power weapons as people on Battle Canyon? Stop it.)
First of all, everything I am saying here, I have said to Godly online. Whether it is with an insulting tone or not, he does not have a map that reflects his level of claimed design knowledge. I wouldn't talk negatively about him, but he has this habit of lecturing me about things that I already know, or disagree with (like having to design a map for all types of players). And even though any ego is unjustified, his is even more so. But you're right, let's keep the Godly insults out. MLG is dead, and even if it does come back to life: Zanno and Tak will still be the mods, remakes will have pages of posts filled with praise, and Salot will still have 90% more chance of his maps going into the circuit over anyone else. I know nothing about how to start, or run a website. [br][/br]Edited by merge: One thing that we would need to keep the site from dying, like countless others, is supporters. I don't know if our little group of Ex MLG forgers would cut it...
Even though I don't play/care for mlg, I would join and probably hang around that site because I really enjoy competitive style maps.
Thing is, its not about MLG... Its about making balanced and competitive maps for any one to enjoy. A competitive map can be enjoyed by every one, as Xzamples pointed out, but a poorly designed or so-called "casual" map can't. What really grinds my gear is the common misconception that every MLG forger only makes arena maps, or that for a map to be uber competitive it must be a 2-base-2-tower clone.
Quoting for hilarity. But yeah, Reachingperfection is an alright alternative, especially considering how dead MLG is.
And here we stop bashing. Like ive said, youve got our forums where you can do your own thing and ignore us. Bug us for support when you need it, etc.
Honestly guys, when we put any amount of focus on competitive maps all we get in return is mass amounts of bitching about how we only focus on competitive maps. What are we to do lol? Our only option is to take a broader approach to forge, if only to stem some of the complainers. Edit: Also, what does being Pony Princesses have to do with Salot?
Chris, pretty much everybody in this thread agrees that we are doing what is best for us, afaik. They are looking for somewhere that focuses solely on their interests, which is by all means respectable.
for those who understand the below, i applaud you back in the day, this thread would have been locked before it was even posted, needs more interlocking 2/5 LOCKED. :lock:
Who cares what would've happened back in the day? I posted the question seeking an answer. I got multiple helpful answers. That is the purpose of this section. BTW, DYB [br][/br]Edited by merge: I'm not heading anywhere? I was talking about being a member of multiple sites. You don't have to only belong to one community.
Discussion of what exactly? He asked a pretty straight forward question and received very straight forward answers. All I've seen since is community bashing/defending and spam. The op even said it could be locked...
Can't say I disagree, it happens the other way around where mlg people complain about the non-competitive slayer/objective maps too (and Cargo Port being the most competitive), which hopefully you guys are never to blame. The only, probably-not-possible solution would be to set up nominations/polls for each category (Competitive, casual, mini game, etc). There are just not enough maps and not enough participating members for anyone to push for it. Everything has to do with SaLoT.